The Arabs at War in Afghanistan
Author: Mustafa Hamid and Leah Farrall
Publisher: Hurst;
[numbers from a calculation, not part of this article]
/*
Crystal structures (calculated, machine-learned potential, ±0.03 eV per atom)

### LiMnPO4
Space group P2_1/c (No. 14), 84 atoms in the conventional cell
Cell: a = 8.109 Å, b = 7.344 Å, c = 17.103 Å, β = 118.22 °
Li ×4 at 0.0274 0.7351 0.5795; neighbours 4 O at 1.90–2.00 Å
Li ×4 at 0.6676 0.7682 0.2339; neighbours 4 O at 1.88–2.04 Å
Li ×4 at 0.3085 0.7183 0.9110; neighbours 4 O at 1.87–2.03 Å
Mn ×4 at 0.3730 0.9662 0.0784; neighbours 5 O at 2.08–2.32 Å
Mn ×4 at 0.6699 0.9759 0.4092; neighbours 5 O at 2.11–2.26 Å
Mn ×4 at 0.0320 0.0323 0.7692; neighbours 5 O at 2.06–2.33 Å
P ×4 at 0.0290 0.3232 0.5931; neighbours 4 O at 1.53–1.57 Å
P ×4 at 0.6595 0.2100 0.2386; neighbours 4 O at 1.53–1.56 Å
P ×4 at 0.3310 0.3040 0.9336; neighbours 4 O at 1.52–1.55 Å
O ×4 at 0.8596 0.5044 0.4008; neighbours 1 P at 1.53 Å, 1 Li at 1.94 Å, 1 Mn at 2.10 Å
O ×4 at 0.5404 0.6972 0.1108; neighbours 1 P at 1.55 Å, 1 Li at 1.93 Å, 2 Mn at 2.26–2.31 Å
O ×4 at 0.9216 0.8261 0.4546; neighbours 1 P at 1.53 Å, 1 Li at 2.00 Å, 1 Mn at 2.12 Å
O ×4 at 0.2292 0.6492 0.7830; neighbours 1 P at 1.53 Å, 1 Li at 2.03 Å, 1 Mn at 2.06 Å
O ×4 at 0.4296 0.1920 0.0199; neighbours 1 P at 1.54 Å, 1 Li at 1.99 Å, 1 Mn at 2.10 Å
O ×4 at 0.6697 0.0291 0.1929; neighbours 1 P at 1.56 Å, 1 Li at 2.04 Å, 2 Mn at 2.23–2.32 Å
O ×4 at 0.7365 0.1697 0.3373; neighbours 1 P at 1.53 Å, 1 Li at 1.90 Å, 1 Mn at 2.11 Å
O ×4 at 0.0718 0.2709 0.6896; neighbours 1 P at 1.57 Å, 1 Li at 1.91 Å, 2 Mn at 2.33 Å
O ×4 at 0.2999 0.4938 0.9600; neighbours 1 P at 1.52 Å, 1 Li at 1.87 Å, 1 Mn at 2.14 Å
O ×4 at 0.8184 0.3617 0.5443; neighbours 1 P at 1.53 Å, 1 Li at 1.87 Å, 1 Mn at 2.08 Å
O ×4 at 0.1381 0.2277 0.8686; neighbours 1 P at 1.53 Å, 1 Li at 1.93 Å, 1 Mn at 2.07 Å
O ×4 at 0.4560 0.2751 0.1969; neighbours 1 P at 1.53 Å, 1 Li at 1.88 Å, 1 Mn at 2.18 Å
Volume 74.8 Å³ per formula unit, formation energy -17.74 eV per formula unit

### LiMn2P2O8
Space group P-1 (No. 2), 78 atoms in the conventional cell
Cell: a = 8.540 Å, b = 8.905 Å, c = 12.380 Å, α = 105.43 °, β = 99.46 °, γ = 104.05 °
Li ×2 at 0.0315 0.9035 0.8431; neighbours 3 O at 2.04–2.25 Å
Li ×1 at 0.5000 0.5000 0.0000; neighbours 4 O at 2.01–2.34 Å
Li ×2 at 0.4604 0.2600 0.7696; neighbours 5 O at 2.13–2.35 Å
Li ×1 at 0.5000 0.0000 0.5000; neighbours 4 O at 2.12–2.15 Å
Mn ×2 at 0.6198 0.8946 0.9624; neighbours 6 O at 2.09–2.23 Å
Mn ×2 at 0.2557 0.4980 0.7552; neighbours 6 O at 2.13–2.29 Å
Mn ×2 at 0.9334 0.4910 0.8695; neighbours 6 O at 1.87–2.24 Å
Mn ×2 at 0.0587 0.0148 0.6261; neighbours 6 O at 1.91–2.17 Å
Mn ×2 at 0.3873 0.6094 0.5416; neighbours 6 O at 1.88–2.23 Å
Mn ×2 at 0.7169 0.0128 0.7420; neighbours 6 O at 2.09–2.44 Å
P ×2 at 0.1170 0.2341 0.8874; neighbours 4 O at 1.52–1.56 Å
P ×2 at 0.3355 0.8856 0.7511; neighbours 4 O at 1.52–1.56 Å
P ×2 at 0.7135 0.2806 0.9786; neighbours 4 O at 1.52–1.56 Å
P ×2 at 0.6500 0.6196 0.7494; neighbours 4 O at 1.52–1.57 Å
P ×2 at 0.1399 0.7424 0.3949; neighbours 4 O at 1.52–1.57 Å
P ×2 at 0.2864 0.2332 0.5200; neighbours 4 O at 1.53 Å
O ×2 at 0.0357 0.3621 0.9464; neighbours 1 P at 1.56 Å, 2 Mn at 1.94–2.24 Å
O ×2 at 0.3839 0.9301 0.8824; neighbours 1 P at 1.53 Å, 2 Mn at 2.14–2.23 Å
O ×2 at 0.1606 0.6338 0.9007; neighbours 1 P at 1.56 Å, 2 Mn at 1.96–2.27 Å
O ×2 at 0.1558 0.1368 0.9666; neighbours 1 P at 1.52 Å, 1 Mn at 2.09 Å, 1 Li at 2.12 Å
O ×2 at 0.1595 0.9052 0.7179; neighbours 1 P at 1.56 Å, 1 Mn at 1.91 Å, 1 Li at 2.04 Å
*/
Back to the article.
Pgs: 355
Pakistan released a list of banned terrorist and sectarian organisations a few days ago. The first group listed is the 313 Brigade. One is not sure how active that al Qaeda-affiliated group is currently but the recent book by an al Qaeda fellow traveller, Mustafa Hamid aka Abu Walid al-Masri, and an Australian counterterrorism expert-turned-academic, Dr Leah Farrall, tracks the origins of the 313 Brigade all the way to the al-Badr jihadist training camp outside Peshawar. The Arabs at War in Afghanistan is a complex but fascinating read about transnational jihadists, especially the Arabs, who descended upon Afghanistan to fight against the Soviet Union in the 1980s and then stayed on and morphed ideologically and organisationally into assorted jihadist terrorist groups, some of which became the antecedents of today’s Salafi jihadists a la Islamic State (IS). The book is certainly unique in that a dialogue between a former terrorist hunter and the hunted resulted in a collaboration culminating in publishing this volume without either one conceding their worldview. The book is formatted as a conversational exchange, with the two authors commenting on each other’s remarks, which, despite giving the 12-chapter work a cluttered feel, keeps their respective views discernable.
Mustafa Hamid remained a confidant of Osama bin Laden to the extent that, as he notes, the al Qaeda leader offered his allegiance to the Taliban amir (chief), Mullah Omar, through him but he does not categorise himself as a card-carrying al Qaeda man. He boasts about being the first Arab-Afghan — a term that gained currency among both the jihadists and analysts in the late 1980s — to have personally pledged allegiance to Mullah Omar. Hamid claims to have written two memos that formed the basis of founding, in October 1984 by Abdullah Azzam, Abdur-Rab Rasool Sayyaf and Osama bin Laden, the Peshawar-based Maktab al-Khidmat (service centre). Abdullah Azam, a Palestinian jihadist ideologue who had been teaching at the Islamic University in Islamabad right before that and continued to do so afterwards, ran the Maktab al-Khidmat as its amir, with funding from bin Laden and logistical support from Sayyaf. According to Mustafa Hamid, he wrote a document about establishing a military training camp catering to the Arab jihadists, arms manufacturing unit, robust media wing and social services, which “(Jalaluddin) Haqqani took to the Hajj and it reached Azzam and Abu Abdullah (i.e. Osama bin Laden). They agreed on it and then they took it to Sayyaf and said “this is our project”. Prior to the al-Khidmat centre becoming functional, Arab jihadists were training with their Afghan and Pakistani cohorts in Camp al-Badr, Pabbi, located a stone’s throw outside Peshawar. Al Qaeda’s military chief, Mohammed Atif aka Abu Hafs al-Masri, was an alumnus of Camp Badr, which also gave the 313 Brigade its name (a total of 313 warriors are said to have participated in the seventhg century Battle of Badr under Prophet Muhammad (PBUH)).
According to Mustafa Hamid, it was, however, the Qais camp run by Mawlawi Nasrullah Mansur of the Harkat-e-Inquilab-Islami, Afghanistan that was not only the training hub for Arab jihadists but also the Afghans who went on to become leaders and cadres in Mullah Omar’s Taliban. Qais camp was strategically located near the Lower Kurram Agency’s capital Sadda and the chief trainer there was a Pakistani army officer Major Rashid Ahmad, who according to Hamid had retired, curiously at the ripe old age of age 27! Hamid notes that alongside him two al Qaeda founders, Abu Hafs al-Masri and Abu Ubaydah al-Banjshiri, trained in guerilla warfare under Major Rashid Ahmad. The Pakistani major left a lasting impression on Mustafa Hamid who drew not just inspiration from him but drew also upon his instructor’s lectures at the Qais camp to write his dissertations proposing the formation of what eventually came to be known as al Qaeda.
The Arab-Afghans, however, wanted to run their independent training facility and, in 1986, a separate “camp was established after negotiations with Sayyaf in the area of Sadda controlled by Sayyaf”. It is well known in Kurram that various Afghan jihadists like Mawlawi Mansur, the Haqqani terrorist network founder, Jalaluddin Haqqani, and Abdur Rabb Rasul Sayyaf ran assorted camps in the Pir Qayyum, Sateen and Shahsho areas of the lower Kurram Agency. What is of concern but not the subject of this book is that, according to the locals, those same camps have continued to function even after various military operations including in the Kurram Agency. While Sayyaf has moved over to the Afghan government’s side, the Haqqanis remain firmly under their perennial patron’s thumb and are entrenched in that region. That might not be the only thing that has not changed in two decades. According to Mustafa Hamid, the 1979-1992 strategy and tactics of Pakistan’s intervention in Afghanistan ranged from setting the overall strategy to controlling weapons flow, to intervening in operations to ensure the military action of the jihadists “fitted with the requirements of Pakistan’s strategy”, to “prohibiting the ‘jihadi’ parties from dealing with the political side of the Afghan conflict to make Pakistan the sole player in this game”. It seems that the proxies may have changed since Major Rashid Ahmad and Mustafa Hamid’s era but the playbook remains remarkably the same.
Mustafa Hamid, who intriguingly also served as the Kandahar bureau chief of the Qatar-owned Al-Jazeera News, and Dr Leah Farrall’s book corroborates and compliments what is known about the four-decade-long evolution of Islamist jihadism. The primary source information by a seemingly unrepentant Mustafa Hamid, however, adds a firsthand perspective, which is at once refreshing and petrifying. The doctrinal debates, internecine bickering and sophomoric millenarian worldview of the jihadists including Osama bin Laden, gives an excellent insight into the genesis of jihadism and its much more virulent mutations as practiced by IS, with al Qaeda and others playing catch-up with them. While the Afghan-Arabs chose, for the most part, Afghanistan as their theatre of operations, it was in Pakistan where they lived large. The impunity with which these men moved around Pakistan setting up their jihadist shop was obviously not possible without a powerful nod from the powers that be. The recent resurfacing of the al Qaeda chief, Ayman al-Zawahiri, and more specifically his pledge of allegiance to the new Taliban amir, Mullah Akhtar Mansoor, suggests that more likely than not, he remains in the region, which has unfortunately been the jihadist Woodstock for 40 years. Its somewhat cumbersome flow nothwithstanding, The Arabs at War in Afghanistan is an essential addition to any jihadism-watcher’s bookshelf as they try to verify whether the jihadist Woodstock is being dismantled or not.
The writer can be reached at and he tweets @mazdaki